21 September 2008

Reining in Government: Sound Money

Pasted in at this point: a data listing
'''
Relaxed crystal structure (calculated, machine-learned potential, ±0.03 eV per atom)

MgFe4O4F4
Space group P1 (No. 1), 13 atoms in the conventional cell
Cell: a = 2.992 Å, b = 5.168 Å, c = 9.677 Å, α = 100.22 °, β = 90.15 °, γ = 90.05 °
Mg ×1 at 0.9798 0.8770 0.7360; neighbours 3 F at 1.93–2.01 Å, 3 O at 1.95–2.20 Å
Fe ×1 at 0.9832 0.0063 0.0269; neighbours 4 O at 1.91–2.10 Å, 2 F at 2.03–2.26 Å
Fe ×1 at 0.9846 0.1392 0.4511; neighbours 2 O at 1.88–1.90 Å, 2 F at 2.07 Å
Fe ×1 at 0.4804 0.3638 0.7718; neighbours 3 O at 2.01–2.03 Å, 3 F at 2.13–2.15 Å
Fe ×1 at 0.4845 0.6372 0.2477; neighbours 3 O at 1.89–1.91 Å, 3 F at 2.08–2.17 Å
O ×1 at 0.4838 0.8699 0.1145; neighbours 3 Fe at 1.91 Å
O ×1 at 0.9856 0.7894 0.3501; neighbours 3 Fe at 1.89 Å
O ×1 at 0.9794 0.1891 0.6482; neighbours 3 Fe at 1.88–2.03 Å, 1 Mg at 1.95 Å
O ×1 at 0.4817 0.0738 0.8851; neighbours 3 Fe at 2.01–2.10 Å, 2 Mg at 2.20 Å
F ×1 at 0.4788 0.6735 0.6502; neighbours 2 Mg at 1.93 Å, 1 Fe at 2.15 Å
F ×1 at 0.9811 0.6248 0.8718; neighbours 1 Mg at 2.01 Å, 3 Fe at 2.13–2.26 Å
F ×1 at 0.9837 0.3809 0.1337; neighbours 3 Fe at 2.03–2.17 Å
F ×1 at 0.4843 0.3336 0.3628; neighbours 3 Fe at 2.07 Å
Volume 147.3 Å³ per formula unit, formation energy -28.34 eV per formula unit
'''

The United States Constitution is a marvel to behold for its clarity, brevity and limitations on government power. Some of its unfortunate compromises, like the protection of slavery, are understandable given the context in which it was written, but others are perhaps less comprehensible. In the case of money, the founders understood intimately the dangers of issuing paper money, stating that, "No State shall...emit Bills of Credit; make any Thing but gold and silver Coin a Tender in Payment of Debts." Such restrictions were unfortunately not placed on the federal government, allowing the Congress the vague rights to "To coin Money, regulate the Value thereof, and of foreign Coin," which have become (mis)interpreted in conjunction with the elastic "necessary and proper" clause to allow for the creation of fiat paper money.
While it is understandable that the founders were frustrated with Britain's restrictions on coinage in the new world and the general shortage of coin that resulted, they neglected the market alternative of allowing private mints to competitively create coinage. In a competitive currency environment where merchants have the freedom to accept or reject any form of currency, there is a natural incentive for mints/banks to create reliable, quality currency so as to not have their currency rejected.

In any monopolistic currency regime, the temptation to use the monopoly to tax users of the currency via inflation and debasement of the money supply is irresistible for the monopoly issuer. The main restrictions on such inflation, revolution, emigration and foreign currency competition, have delayed and muted effects proportional to the size of the domestic economy. Large economies, like that of the United States, can force domestic acceptance of the national currency, thereby taxing the substantial domestic wealth. Debtors, who benefit from inflationary monetary policy, then provide democratic support for the perpetuation of such policies, along with the largest debtor of all, the government.

Sound money favors prudence and saving, punishing excessive risk-taking and debt with bankruptcy and failure. While sound money does allow for periodic fluctuations in the value of currency, be it through changes to the supply of precious metals, wars or other exogenous events, such fluctuations are minor in comparison with the rampant inflation caused by fiat money. Small fluctuations are even healthy because they can be both inflationary and deflationary, rewarding the prudent and punishing the over-extended.

Without access to the ability to monetize debt, governments are unable to bail out industries as the U.S. government recently did with Fannie Mae, Freddie Mac, AIG and the bad debt purchases. Indeed, such industries would never have been allowed to become so insolvent without the rampant encouragement of debt possible in a fiat monetary system.

Unfortunately, rather than calls to return to private, competitive money, the general cry is for more government inflationary and regulatory intervention. Regardless of the outcome of the upcoming U.S. elections, the resulting regime will surely comply, inhibiting market forces in the financial markets until such time that the necessary re-alignments lead to depression and revolution. Is there an alternative route?